I do not own any characters, plots, or anything else pertaining to "Grey's Anatomy". Well, this will be the last chapter of the story. I've enjoyed writing it immensely, as I have with my other Japril stories. Thanks again to all of you who have taken the time to follow/favorite this story and comment.

Chapter 25


6 Months Later

The page is interrupted here by simulation data:
'''
Solid-state reactions, energies at 0 K (computed)

2 MoO2 + Rb2O -> Rb2Mo2O5   -18 ± 14 kJ/mol
9 BaO + Au2O3 -> Ba9Au2O12   -376 ± 40 kJ/mol

---

TaCl5 + TeCl4 → TaTeCl9   -2 ± 8 kcal/mol
CrO3 + EuO → EuCrO4   -73 ± 2 kcal/mol
Rb2S + 3 CdS → Rb2Cd3S4   -21 ± 5 kcal/mol
'''

April can't imagine a better Christmas. She loves this Holiday and having her family back together again this year is the greatest gift she could have ever asked for. April feels her bed start to move and her eyes immediately open. She has been waiting for her children to wake her up this way, more specifically the twins, but is surprised to see her nugget sitting on the edge of the bed with a smile. The twins start jumping up and down, nearly falling on top of a sleeping Jackson. April can't help but laugh when he shoots up in bed with a frown. He looks over at the twins and then at her. "The munchkins decided that it's time to wake up." Jackson shakes his head and then rubs his eyes. "Alright, I'm up." April notices that sexy smirk of his appear on his face before the twins drag them out of bed.

They all head towards the living room, the twins skipping the whole way, and Harriet shaking her head pretending to be disgusted. Her oldest daughter turns towards her and Jackson. "They've been doing this since the crack of dawn." April can't help but giggle at that. "Better you than us." says Jackson. Harriet gives her father a playful glare before following her brother and sister to the brightly decorated Christmas tree. Ever since she was a child, she's always loved Christmas. There's just something so magical about this time of year. From baking gingerbread cookies, to decorating the Christmas tree, it's all such a joy.

As her eyes scan the gifts left by Santa the night before, her heart warms. Her little munchkins practically dive into their presents and Harriet travels over to her side a little less eager, but soon she sees a smile appear on her face. April watches her babies start to unwrap their gifts for a few moments before she remembers the camera. She quickly turns to the love of her life and smiles when she sees him with the camera already in his hands. "You remembered?" Jackson nods his head. "I know it's been a few years since we celebrated together, but I know how much you love Christmas." She laughs at that and watches the smirk cross over his face. "I knew there was a reason I married you." Jackson shifts to give her a brief kiss and then they both turn their attention back to their children.

April watches the excitement on Mary's face as she opens a new doll that she's been pointing at, whenever they've gone to the toy store. She then shifts her focus to Gabriel who clutches his new skateboard to his chest. "I need to write a thank you note to Santa for this." says Mary with a big grin. "Me too, mommy. This is the best present ever." exclaims Gabriel. April lives for moments like these, her children happy and full of life. She suddenly hears a scream coming from the other side of the tree and it quickly turns her attention to Harriet. "It's the exact boots I wanted, can't wait to show everyone at school." As the kids spend the next few minute opening the rest of their gifts, April can't help but feel blessed with the family that her and Jackson have made together. While it hasn't always been easy, she's thankful for all of it, all of them. "Mom, you have a present from dad." April's knocked out of her thoughts by her oldest daughter and she gives her a smile as she hands her over the present.

Before she opens it, she turns to Jackson with a grin. "I wonder what's in here?" He gives her a smirk. "Open it and see." With that, she looks down at the small box and opens it. Her heart stops, when she sees a beautiful diamond ring nestled inside. April feels the tears begin to glisten in her eyes and she knows that she won't be able to hold them back from falling. "Do you like it, mommy?" asks Gabriel. She looks up at her son and nods. "It's beautiful." Her son gives her a smile. "We helped daddy pick it out." April's eyes travel over to her other munchkin. "Well, you and daddy did a great job picking it." She feels the happy tears fall down her cheeks and her heart explodes with a sense of overwhelming love.

April's eyes finally lock with Jackson's and she knows that this is it. They are both finally in the right place to make this work. April's heart does a flip as she watches Jackson give her a smirk and then kneel. "April Kepner, will you marry me again?" She feels the happy tears continue falling down her cheeks and she knows that there's no doubt what her answer will be. April must take too long to answer because she hears Harriet clear her throat. "So, mom, what's it going to be?" She turns to look at her nugget for a few moments and then over to her little munchkins. April smiles at all three of her beautiful children. She knows in her heart that there's no one else she'd rather do this with, grow old with. April's always known.

She stares at the man that she loves with her whole heart, the only man, and gives him a nod. "Yes, I will marry you again." Jackson quickly grabs the ring out of the box and slips it on her left finger. It's where it's meant to be. April knows this time around that she'll forever be tied to Jackson Avery, and that they'll finally get the ending that they deserve, the ending that they've both yearned for. As she puts her arms around him, she soon feels three sets of arms surrounding them both. Yes, April knows that this is her dream coming true, and that they're writing a new story together. One with no end this time.